There are places in our world where fiction and dreams can come true.

12th August 2019
Control Media Wrap-Up #2 [Fifteen Days Til Launch]
New Previews From Press Events & Influencer Engagments

Just fifteen days until Control! We're back this week with media wrap-up!

Following a recent press event, we've been seeing a lot more Control-themed articles and previews from media outlets such as Eurogamer, Rock Paper Shotgun, MeriStation and more. We've also seen more videos by selected influencers who were flown out by Remedy to take an exclusive look at the game. 

In case you missed our previous wrap-up, we're aiming to write one or two of these a week as we approach Control's launch, to keep on track with the latest news. Naturally larger stories or reveals will be spotlighted in a separate post just so you don't miss it.

Check out our list below of recent Control features:

[INTERVIEW] 'Control' designer digs into the supernatural abilities that shape the game
     Mashable (with Thomas Hudson, Senior Game Designer)

Every part of the game Control is intriguing. There’s the mysterious story, the supernatural location of the game, and of course the powers of protagonist Jesse Faden. The beating heart of Control seems to be Jesse’s telekinesis and the Service Weapon she picks up inside the Federal Bureau of Control. Not only are these the things players will use to traverse The Oldest House and fight enemies, they help shape the design of the entire game.

Read Mashable's interview with Thomas, HERE!

[PREVIEW] First Thoughts: Control
     Shortlist Dubai

The page is interrupted here by a table of results:
=====
Geometry, computed (isolated molecules, Å, at the energy minimum)

C=C/C=N\C(=O)CC, C6H9NO

17
C6H9NO
H 1.3186 3.4928 -1.3493
C 0.2026 -1.0831 -0.0155
H -1.4028 -0.1469 0.9836
C 0.8294 2.6528 -1.8190
H 0.3037 -0.8030 2.7392
N -0.2254 -0.7833 -1.3216
C -0.4444 -1.5069 2.3811
C -0.9207 -1.1285 0.9915
O 1.3534 -1.3502 0.2411
H 0.0136 -2.4932 2.3754
H -0.3200 0.5231 -2.8587
C 0.6898 1.4818 -1.1901
H 0.4560 2.7913 -2.8253
C 0.0169 0.3572 -1.8373
H -1.2778 -1.5138 3.0809
H -1.6693 -1.8267 0.6140
H 1.0763 1.3368 -0.1898

Rotational constants (GHz): 4.232, 1.080, 1.041

C=C/C=N/C(=O)CC(C)C, C8H13NO

23
C8H13NO
C 0.4284 -1.8064 1.7333
C 2.7731 -0.9309 1.8867
H -3.5567 1.6210 -4.3434
H -2.3830 0.5158 -0.9741
H 1.3222 -0.4411 -0.4675
H -3.9819 0.7242 -2.7846
C 1.1255 0.2005 0.3963
C -3.2553 1.2758 -3.3662
H 3.1147 -1.5740 1.0730
H -0.6255 -1.5480 1.6464
C -0.2345 0.8240 0.2249
H -1.2938 2.0705 -3.4471
C -1.6389 1.0614 -1.5605
H 1.8437 1.0224 0.3188
H 1.0003 0.0970 2.5154
H 0.5656 -2.3525 2.6664
H 0.6908 -2.4782 0.9128
H 3.4076 -0.0447 1.9026
C -2.0334 1.5206 -2.8815
O -1.0284 0.9886 1.1222
N -0.4694 1.2863 -1.0960
C 1.3071 -0.5619 1.7007
H 2.9220 -1.4706 2.8216

Rotational constants (GHz): 3.603, 0.506, 0.495

C=C/C=N/C(=O)CCO, C6H9NO2

18
C6H9NO2
H -1.5375 0.9929 3.6560
O -1.3698 1.4872 -1.1597
H 1.1178 -1.4172 -0.6533
C 0.7531 0.7232 -1.9822
H -1.1306 1.3397 1.2920
H 0.1315 -1.1874 -2.7769
C -0.3903 0.7961 -1.0085
N -0.2529 -0.0957 0.0999
H -0.2833 -1.4815 2.3209
H 0.5000 1.3522 -2.8332
H 1.6498 1.1202 -1.5012
C -1.1421 -0.0112 3.5799
O 1.6838 -1.4783 -1.4331
H 1.7417 -0.6722 -3.2744
H -1.1357 -0.6146 4.4748
C -0.7069 0.3360 1.2162
C 1.0542 -0.7086 -2.4321
C -0.6829 -0.4809 2.4149

Rotational constants (GHz): 2.806, 0.888, 0.697

C=C/C=N\C(=O)CCO, C6H9NO2

18
C6H9NO2
H 2.4190 -0.2076 -0.6492
H -1.5220 -0.1568 0.6862
H 3.0190 1.4120 1.1501
H 2.4243 2.2657 -0.2759
C 0.4211 0.4648 -0.9017
H 1.3918 -0.4209 0.7566
N -0.0261 -0.6993 -1.5341
C -1.0243 -1.3511 -1.0820
C 1.6489 0.2762 -0.0456
C 2.1403 1.5897 0.5339
C -1.7954 -1.0369 0.1180
C -2.8135 -1.8144 0.5001
O 1.1716 2.1896 1.3719
O -0.1019 1.5430 -1.0920
H -3.0898 -2.6882 -0.0753
H -3.3908 -1.5967 1.3857
H -1.3316 -2.2361 -1.6349
H 0.4593 2.4670 0.7880

Rotational constants (GHz): 2.971, 0.904, 0.814
=====

You know what would be just dandy? Strolling into a high-level corporation, heading straight to the CEO’s office and being declared the big boss by an otherworldly object on the spot. Who needed a CV anyway? Sounds sublime, until you realise you know nothing about the company. Its headquarters is currently being attacked by hostile supernatural forces and the only thing that can stop them is you, and that object that got you the job. Gee, thanks. That’s pretty much the life of Jesse Faden in developer Remedy Entertainment’s bonkers third-person action game Control.

Read the full preview, HERE!

[PREVIEW] Control Preview – Fringe Division
     Power Up Gaming

Max Payne’s narratives are also reflective of this style and it’s a method of storytelling that Remedy has used to great effect. Its new title, Control, is no different. Telling the story of Jesse Faden, Control combines all of Remedy’s prior works; stylistically, mechanically and narratively. I recently had the opportunity to play through the first four missions in Control and spend about three hours with the game.

Read their full preview, HERE! 

[PREVIEW] 4 Reasons Remedy’s Control Should Have You Excited

We got hands-on time with Remedy’s upcoming title on two separate occasions, and both times, we were left feeling very excited and happy with what we got to play, especially when it comes to the combat. The abilities that main protagonist Jess has access to is super diverse and so you really have multiple options when it comes to combat. Her special pistol is modifiable, too, letting you place mods and switch between different styles on the fly. Need a shotgun-type weapon to take out a group of enemies? Her pistol can do it almost immediately. There are also sniper-like mods and a quick-firing one as well.

Read Twinfinte's full preview, HERE

[PREVIEW] 5 Reasons Control Is One Of The Creepiest (And Most Stylish) Games This Year - Control PS4 Gameplay

[PREVIEW] Shapeshifting Guns, An Evil Fridge And 7 Best And Worst Control Features
     Rock Paper Shotgun

[FEATURE] Show of the Weekend: Trico, Control and Labrador Shawn Ashmore
     Outside Xtra

[PREVIEW] Control : Dernières impressions en 5 questions avant le TEST / Spanish

Plus que quelques semaines avant que Control, le nouveau jeu de Remedy Entertainment que l'on a longtemps connu sous le nom de code P7, n'arrive à bon port sur PC et consoles. Avant de pouvoir livrer un verdict clair, net et précis grâce à la version finale, nous avons eu l'occasion de remettre les mains dessus pendant quelques heures. Et on vous rappelle ce qu'il faut en retenir.

Read Gameblog's preview, HERE

[PREVIEW] Impresiones Control: Remedy abraza el surrealismo y el metroidvania / Spanish

El nuevo juego de los creadores de Alan Wake y Max Payne no solo es el primero en años sin crearse bajo el paraguas de Microsoft, sino también su apuesta más directa por la jugabilidad. Hemos probado las primeras horas de juego y os contamos qué nos ha parecido esta aventura sobrenatural y surrealista.

Read their full article, HERE!

[PREVIEW] Control, impresiones finales. Invasión extraterrestre

Todo sigue un orden, una estructura, una forma de articularse. Lo contrario es el caos, el desorden, territorio comanche. La sociedad se da unas reglas y los miembros de una misma comunidad siguen esas normas, siempre bajo la atenta mirada de las autoridades, que comprueban que todo sigue bajo control. Y Control es el nuevo videojuego de Remedy Entertainment, un título que explora el concepto desde diferentes puntos de vista y que ya hemos podido jugar durante unas horas. En esta sesión, probamos los primeros capítulos del videojuego, lo que supone comenzar desde cero.

Read MeriStation's article, HERE

[PREVIEW] Ensituntumat: Remedy taisi osua napakymppiin – Pari tuntia Controlin parissa oli silkkaa nautintoa / Finnish

Muropaketti kävi perjantaina Max Payneistä, Alan Wakesta ja Quantum Breakista tunnetun Remedyn luona testaamassa kuun lopulla ilmestyvää Controlia. Pelin alun perusteella kyseessä voi hyvinkin olla studion paras tuotos kautta aikojen. Controlin alussa pelaajan ohjaama Jesse saapuu eriskummallisen Federal Bureau of Controlin päämajaan. Jo alkumetreiltä lähtien on selvää, ettei kyseessä ole ihan jokapäiväinen virasto. Sen sijaan kasvoton ja brutaali betonirakennus kätkee sisuksiinsa valtavia paranormaaleja mysteereitä.

Read the full preview, HERE.

[PREVIEW] Max Paynesta tunnettu suomalainen peliyhtiö julkaisee tieteisräiskintäseikkailun – pelissä mukana myös Martti Suosalo / Finnish
     MTV Uutiset

Suomalainen pelistudio Remedy julkaisee elokuussa uusimman konsolipelinsä. Studio tunnetaan parhaiten Max Payne -peleistä, jotka on jopa käännetty elokuvamuotoon, sekä Alan Wake -kauhupelistä. Remedyn edellinen peli Quantum Break ilmestyi vuonna 2016. Uusin peli kulkee nimellä Control. 27. elokuuta ilmestyvän pelin päähenkilönä on mystisen menneisyyden omaava Jesse Faden. Peli sijoittuu kokonaan kuvitteelliseen Federal Bureau of Control -nimisen järjestön rakennukseen, joka pitää sisällään yliluonnollisia voimia

Read MTV Uutiset's preview, HERE.

[PREVIEW] Gameplay Control: De los Creadores de Quantum Break / Spanish

[PREVIEW] CONTROL de Finlandais en live de chez Remedy #Sponso / French

[PREVIEW] J'ai joué 3h à Control, il est étrange et fou / Preview / French
     Carole Quintaine

[PREVIEW] Preview Exclusive Remedy Control ersten Stunden Gameplay / German

[VLOG] Syrenia Vlog - Remedy Besuch in Helskini / German


The Control Series

The Crossfire Series

The Quantum Break Series

The Alan Wake Series

The Max Payne Series




Icons by the incredible, Evil-Owl-Loki.

Beyond the shadow you settle for, there is a miracle illuminated.